Interview with Rebekah Matheny, an Expert in Daylight Strategies and Artificial Lighting Design



Today I sat down with Design Professor Rebekah Matheny, an expert in lighting design, who also has a background in both architecture and interior design. Rebekah provided me with lots of insights and resources regarding the current lighting industry as well as codes and knowledge of the interior space in parking garages.

The dialogue has been edited for clarity.

What your opinion or input of the current on-campus garage environment?

“I would use the word brutalist. A brutalist architecture is concrete, monolithic, heavy, opposing. I feel as though all of the garages on campus have that. I’ve experienced South Union, Arps have a brutalist aesthetic and overall feeling to them, which is a standard concrete parking garage. However contemporary parking garages from an architectural standpoint incorporate other elements that take away from that oppressive feeling such as the use of natural plant life. You talked about lighting and oftentimes out-of-date lighting will flicker, which gives a sense of eeriness. It’s a psychological effect; you know you’ve seen it in the films when lights flicker it gives a sense of eeriness or scared or that something ominous or bad is going to happen. And so, I think a lot of the lighting in the parking garages are outdated. They are using the fluorescent or halogen lights and they don’t have a sense of bright, safe, clean lighting.”

You briefly mentioned contemporary garages, where they’ve incorporated creative aspects like natural plant life, will you expand on it a little?

“Even just in Columbus there’s a parking garage that has the LED light installation along the side of it in downtown. There are examples of parking garages where they’ll do what we lovingly call them growees, but they’re vines that grow up the sides. And it just gives natural plant life which works for multiple elements: one, using natural plants provides a sense of greenery and connection to nature from a garage aesthetic standpoint; from an environmental standpoint it provides something that’s going to help with air purification and carbon dioxide, which is transferred from cars and vehicles directly to cleaner air, but also they act as a shading device from a lighting perspective to prevent overheating in vehicles. So, growees do multiple things.”

What might be the key things to consider when it comes to designing and constructing a facility like the parking garage?

“There’s a lot of codes particularly with incline and slope: the grade for a vehicle to go up. That’s regulated with the parking spaces, number of handicapped spaces and proximity to means of egress are regulated, patterns of egress are regulated. When I say patterns of egress, meaning distance traveled and mode of vertical circulation: so, number of stairs, distance from the furthest point to the stair as well as accessibility standards for handicap or other disables and elevators and things of that nature. So, there’s a lot of code, criteria that goes into it. From an architecture standpoint, you’re also dealing with a lot of dead load, so that much concrete structure plus the vehicular weight has a large dead load onto the site itself. Your footings are larger because you’re dealing with the weight of a car, not just weight of people and furniture, which is lighter.”

I watched your TED talk about how there could be ways to evoke people’s sensory memory within the interior space and I was wondering if you think that could be something applicable to parking garages, because their main purpose is for transportation.

“Right, a parking garage is typically a mode of transportation. It’s a moment of arrival and departure and there’s not really any occupation that occurs inside of it, but I think that parking garages in general could be rethought of completely. I think about flat Lots in certain places that are marred by a feeling where they have wandering ponds and bioswales integrated so that the water-runoff with the oil drippings get filtered before they go into the waste water stream, but they also evoke a sense of nature and natural paths and create moments of park-like atmosphere. And so, there are innovative parking experiences that could evoke a space that’s outside of what a standard oppressive parking garage is perceived as. So then, things of that nature are going to not feel like a parking garage, instead it’s gonna feel like a park that I just happened to park inside of. There are great examples of things like that

So now there are lots of these security stands on campus that has blue light on top of them and I read that blue lights are supposed to help people feel calmer. When installed in public spaces they could potentially help reduce crime. There was this article that talked about suicide prevention through blue light installation in one of the Japanese train stations. However, there were scholars who had collected data and suggested that people eventually grew used to the lighting.

“I could see where that could be a possibility. It’s just like anything you get acclimated to. I think what’s potentially more a deterrent, for example, you see red and you see red light and you think danger or stop. There’s psychological connotations or connections between colors and colors of light in certain things and that could impact it; we see red yellow and green in traffic lights, but we don’t see blue, because blue is calming, it feels more like water in nature or underlit pools, but maybe that’s the idea. If you go to an actual sense of nature where the blue light incorporated with some of these other strategies of well-being, then maybe it would be more effective, because it’s considering a more holistic approach rather than just a band-aid effect. Something that you might want to also look into: GE has a system called current and it has embedded technology in light fixtures. Anywhere you have light, you have electricity, anywhere you have electricity, you have the access to technology or Wi-Fi as capability; so, current is a system, and I believe San Diego has it installed citywide as a test, where they have heat sensors that detect bombs in all of the light fixtures in the entire city. So if you recall back in New York, where a bomb was put in the garbage bin, that would have been prevented had the system been used, because they would be able to immediately sense the heat from the bomb and be able to track where it’s going throughout the city, because it would be embedded in every single street light. You can also embed cameras for security purposes. So, I think there’s ways to use technology, almost in a slightly big brotherly way, but for a security purpose, especially at a university. If you knew that you were being watched, then the likelihood of you jumping off of something might be smaller, because you would know you’d get caught. Also, in every light fixture that could be put into a garage you could have security cameras. Okay, so there’s other embedded layers of newer technology that could be utilized to increase safety and security.”

So, currently the top level of the Union South garage has fences put-up to prevent students from commit suicide. What’s your point of view on that?

“I think with the idea of wellness on campus and the notion of stressors and mental health that cause suicide, such as depression and anxiety that lead to suicide needs to be addressed. That’s the bigger issue and that needs to be a campus-wide conversation to increase wellness on campus period, but there also needs to be something done preventatively. Back to the idea of a brutalist structure, you think what is the fence? Anything good? What does a fence represent? It represents a barrier, and aesthetically you will see fencing as a separator, and yes it probably prevents people from being able to climb up and jump off as easily, but again, what is the message? All of those things have a mental connection to us: you think of the border wall or the border fence, and it’s about this oppressive quality. Now, if that fence had plants growing on the side of it or if it was, instead of a fence, a series of rose bushes with thorns; you’re not gonna walk through a rose bush of thorns and not gonna climb it. There are other ways to achieve the same objective without creating something that’s oppressive.”

Exercise.
Starting at the line with "3.446", write out the rest of the lines further down.

Given.
Geometry, computed (isolated molecules, Å, at the energy minimum):

**c1ccc(CO[C@H]2CCC[C@]34CCC[C@@H]3CC[C@@H]4C2)cc1, C20H28O**

49
c1ccc(CO[C@H]2CCC[C@]34CCC[C@@H]3CC[C@@H]4C2)cc1
H 0.513 2.802 -2.110
H 0.664 2.052 0.634
C 0.472 -0.631 -2.399
H 2.457 -1.981 5.308
C 0.377 -0.050 3.446
H -2.545 -0.662 -0.699
C 0.775 1.255 -0.107
H 2.614 0.120 6.606
H -3.361 -2.064 -2.453
C 1.215 -0.035 0.588
H -0.845 0.867 1.947
H 2.418 -1.764 0.288
C -0.997 1.799 -3.351
H -1.759 -2.606 -2.896
O 0.128 -0.776 1.132
H 1.617 1.564 -0.732
C -0.503 -0.136 2.223
C 1.989 0.074 5.725
C -0.488 2.382 -2.008
H 0.218 -1.175 -3.311
H 1.890 0.247 1.406
C -1.734 0.571 -2.863
H -1.628 2.502 -3.894
H 1.140 0.178 -2.711
C -0.501 1.218 -0.953
H 0.557 -2.352 -1.106
C 1.238 -1.594 -1.490
C -0.812 -0.035 -1.791
H 1.343 2.114 5.876
C 1.998 -0.965 -0.326
H -0.167 1.527 -4.004
C 0.476 1.129 4.177
C -2.232 -0.612 -3.675
C 1.275 1.192 5.316
C -1.751 -1.133 -1.285
C 1.098 -1.170 3.862
C 1.901 -1.108 4.993
H -1.385 -0.739 2.437
H -2.601 0.944 -2.299
H -3.190 -0.415 -4.155
H -1.530 -0.887 -4.463
H -1.135 3.195 -1.678
H -1.292 -1.883 -0.649
C -2.334 -1.730 -2.593
H 1.969 -2.129 -2.100
H -0.071 2.005 3.852
H 1.032 -2.082 3.285
H -1.357 1.367 -0.289
H 2.843 -0.389 -0.713

Rotational constants (GHz): 0.738, 0.163, 0.156

**c1ccc(CO[C@H]2CCCN2)cc1, C11H15NO**

28
c1ccc(CO[C@H]2CCCN2)cc1
C 3.030 1.908 -0.645
O 0.856 -0.363 -0.900
H 1.800 3.389 -1.705
C -1.589 -2.563 1.818
H 3.829 1.542 -1.285
C 2.502 0.820 0.317
H 0.385 0.539 0.895
C 1.801 2.330 -1.457
C -0.808 -2.076 0.777
C -2.632 -0.686 0.062
H -3.037 0.054 -0.617
C -2.898 -2.117 1.980
H -0.428 -1.382 -2.041
H 2.963 -0.151 0.152
C -0.484 -0.627 -1.257
H -3.503 -2.496 2.791
H -4.432 -0.821 1.223
H 1.739 1.752 -2.384
H 2.658 1.104 1.355
H 0.212 -2.412 0.652
C 1.010 0.730 0.021
H -1.178 -3.291 2.504
C -1.326 -1.133 -0.111
H -0.212 2.093 -0.936
H 3.411 2.757 -0.082
C -3.420 -1.178 1.100
N 0.711 2.022 -0.532
H -0.961 0.257 -1.696

Rotational constants (GHz): 2.090, 0.406, 0.383

* * *

Bonds broken and formed, calculated (gas phase, 298.15 K, bond dissociation enthalpies in kcal/mol, machine-learned potential, ±0.5 kcal/mol)

CN=C(Cc1ccco1)Oc1ccccc1 + hydrogen fluoride, F -> 2-fluorofuran, Fc1ccco1 + CN=C(C)Oc1ccccc1
Broken: C-C in CN=C(Cc1ccco1)Oc1ccccc1 103.3, F-H in hydrogen fluoride, F 136.3
Formed: C-F in 2-fluorofuran, Fc1ccco1 130.6, C-H in CN=C(C)Oc1ccccc1 93.4
ΔH = 239.6 - 224.0 = 15.6 kcal/mol

N#CCC(=O)CCC(=O)O + hydrogen, [H][H] -> hydrogen cyanide, C#N + CC(=O)CCC(=O)O
Broken: C-C in N#CCC(=O)CCC(=O)O 113.4, H-H in hydrogen, [H][H] 104.1
Formed: C-H in hydrogen cyanide, C#N 126.3, C-H in CC(=O)CCC(=O)O 96.7
ΔH = 217.5 - 223.0 = -5.5 kcal/mol

NCC(CCl)CCC(F)(F)F + hydrogen, [H][H] -> chloromethane, CCl + NCCCCC(F)(F)F
Broken: C-C in NCC(CCl)CCC(F)(F)F 88.3, H-H in hydrogen, [H][H] 104.1
Formed: C-H in chloromethane, CCl 99.1, C-H in NCCCCC(F)(F)F 99.3
ΔH = 192.4 - 198.4 = -6.0 kcal/mol

Solution.
C 0.377 -0.050 3.446
H -2.545 -0.662 -0.699
C 0.775 1.255 -0.107
H 2.614 0.120 6.606
H -3.361 -2.064 -2.453
C 1.215 -0.035 0.588
H -0.845 0.867 1.947
H 2.418 -1.764 0.288
C -0.997 1.799 -3.351
H -1.759 -2.606 -2.896
O 0.128 -0.776 1.132
H 1.617 1.564 -0.732
C -0.503 -0.136 2.223
C 1.989 0.074 5.725
C -0.488 2.382 -2.008
H 0.218 -1.175 -3.311
H 1.890 0.247 1.406
C -1.734 0.571 -2.863
H -1.628 2.502 -3.894
H 1.140 0.178 -2.711
C -0.501 1.218 -0.953
H 0.557 -2.352 -1.106
C 1.238 -1.594 -1.490
C -0.812 -0.035 -1.791
H 1.343 2.114 5.876
C 1.998 -0.965 -0.326
H -0.167 1.527 -4.004
C 0.476 1.129 4.177
C -2.232 -0.612 -3.675
C 1.275 1.192 5.316
C -1.751 -1.133 -1.285
C 1.098 -1.170 3.862
C 1.901 -1.108 4.993
H -1.385 -0.739 2.437
H -2.601 0.944 -2.299
H -3.190 -0.415 -4.155
H -1.530 -0.887 -4.463
H -1.135 3.195 -1.678
H -1.292 -1.883 -0.649
C -2.334 -1.730 -2.593
H 1.969 -2.129 -2.100
H -0.071 2.005 3.852
H 1.032 -2.082 3.285
H -1.357 1.367 -0.289
H 2.843 -0.389 -0.713

Rotational constants (GHz): 0.738, 0.163, 0.156

**c1ccc(CO[C@H]2CCCN2)cc1, C11H15NO**

28
c1ccc(CO[C@H]2CCCN2)cc1
C 3.030 1.908 -0.645
O 0.856 -0.363 -0.900
H 1.800 3.389 -1.705
C -1.589 -2.563 1.818
H 3.829 1.542 -1.285
C 2.502 0.820 0.317
H 0.385 0.539 0.895
C 1.801 2.330 -1.457
C -0.808 -2.076 0.777
C -2.632 -0.686 0.062
H -3.037 0.054 -0.617
C -2.898 -2.117 1.980
H -0.428 -1.382 -2.041
H 2.963 -0.151 0.152
C -0.484 -0.627 -1.257
H -3.503 -2.496 2.791
H -4.432 -0.821 1.223
H 1.739 1.752 -2.384
H 2.658 1.104 1.355
H 0.212 -2.412 0.652
C 1.010 0.730 0.021
H -1.178 -3.291 2.504
C -1.326 -1.133 -0.111
H -0.212 2.093 -0.936
H 3.411 2.757 -0.082
C -3.420 -1.178 1.100
N 0.711 2.022 -0.532
H -0.961 0.257 -1.696

Rotational constants (GHz): 2.090, 0.406, 0.383

* * *

Bonds broken and formed, calculated (gas phase, 298.15 K, bond dissociation enthalpies in kcal/mol, machine-learned potential, ±0.5 kcal/mol)

CN=C(Cc1ccco1)Oc1ccccc1 + hydrogen fluoride, F -> 2-fluorofuran, Fc1ccco1 + CN=C(C)Oc1ccccc1
Broken: C-C in CN=C(Cc1ccco1)Oc1ccccc1 103.3, F-H in hydrogen fluoride, F 136.3
Formed: C-F in 2-fluorofuran, Fc1ccco1 130.6, C-H in CN=C(C)Oc1ccccc1 93.4
ΔH = 239.6 - 224.0 = 15.6 kcal/mol

N#CCC(=O)CCC(=O)O + hydrogen, [H][H] -> hydrogen cyanide, C#N + CC(=O)CCC(=O)O
Broken: C-C in N#CCC(=O)CCC(=O)O 113.4, H-H in hydrogen, [H][H] 104.1
Formed: C-H in hydrogen cyanide, C#N 126.3, C-H in CC(=O)CCC(=O)O 96.7
ΔH = 217.5 - 223.0 = -5.5 kcal/mol

NCC(CCl)CCC(F)(F)F + hydrogen, [H][H] -> chloromethane, CCl + NCCCCC(F)(F)F
Broken: C-C in NCC(CCl)CCC(F)(F)F 88.3, H-H in hydrogen, [H][H] 104.1
Formed: C-H in chloromethane, CCl 99.1, C-H in NCCCCC(F)(F)F 99.3
ΔH = 192.4 - 198.4 = -6.0 kcal/mol